Crystal structures (computed, from a machine-learned potential, ±0.03 eV per atom)

CsAuF4
Space group Immm (No. 71), 24 atoms in the conventional cell
Cell: a = 5.302 Å, b = 6.539 Å, c = 12.586 Å
Cs ×4 at 0.5000 0.0000 0.2162; neighbours 12 F at 2.92–3.37 Å
Au ×2 at 0.0000 0.0000 0.5000; neighbours 4 F at 1.91 Å
Au ×2 at 0.5000 0.5000 0.5000; neighbours 4 F at 1.92 Å
F ×4 at 0.0000 0.7073 0.5000; neighbours 1 Au at 1.91 Å, 2 Cs at 3.04 Å
F ×4 at 0.0000 0.0000 0.3474; neighbours 1 Au at 1.92 Å, 4 Cs at 3.12–3.37 Å
F ×8 at 0.5000 0.2963 0.3902; neighbours 1 Au at 1.92 Å, 3 Cs at 2.92–3.25 Å
Volume 109.1 Å³ per formula unit, formation energy -11.10 eV per formula unit

Cs2GaAuF6
Space group Fm-3m (No. 225), 40 atoms in the conventional cell
Cell: a = 8.798 Å
Cs ×8 at 0.2500 0.7500 0.7500; neighbours 12 F at 3.13 Å
Ga ×4 at 0.0000 0.5000 0.0000; neighbours 6 F at 1.90 Å
Au ×4 at 0.0000 0.5000 0.5000
F ×24 at 0.7155 0.0000 0.0000; neighbours 1 Ga at 1.90 Å, 4 Cs at 3.13 Å
Volume 170.3 Å³ per formula unit, formation energy -24.83 eV per formula unit

How many lines before this contain "computed"?

1